[Given]
**Interaction energies, computed (isolated molecules, molecules kept rigid in the shapes that they have in contact, zero with the same shapes far apart, ±0.004 eV)**

O=C(O)/C=N/O and CC#N (acetonitrile), H···N

distance (Å)  energy (eV)
1.47          -0.144
1.67          -0.354
1.87          -0.398
2.07          -0.375
2.27          -0.330
2.57          -0.259
2.87          -0.201
3.37          -0.135
3.87          -0.095
4.87          -0.053
5.87          -0.033
7.87          -0.017

C1=C([C@@H]2CO2)C1 and O=c1cccc[nH]1 (2-pyridone), O···H

distance (Å)  energy (eV)
1.46          -0.181
1.66          -0.434
1.86          -0.489
2.06          -0.459
2.26          -0.399
2.56          -0.306
2.86          -0.228
3.36          -0.141
3.86          -0.091
4.86          -0.042
5.86          -0.023
7.86          -0.009

N/C=C/C=C/Br and C1CO1 (ethylene oxide), N···O

distance (Å)  energy (eV)
2.61          -0.111
2.81          -0.234
3.01          -0.261
3.21          -0.246
3.41          -0.217
3.71          -0.170
4.01          -0.130
4.51          -0.083
5.01          -0.054
6.01          -0.026
7.01          -0.015
9.01          -0.006

SC(Cl)Cl and Cc1ccccc1 (toluene), S···C

distance (Å)  energy (eV)
3.11          -0.139
3.31          -0.258
3.51          -0.287
3.71          -0.272
3.91          -0.239
4.21          -0.185
4.51          -0.139
5.01          -0.084
5.51          -0.051
6.51          -0.022
7.51          -0.011
9.51          -0.003

CSCCN=O and C1CO1 (ethylene oxide), S···C

distance (Å)  energy (eV)
3.36          -0.162
3.56          -0.260
3.76          -0.283
3.96          -0.270
4.16          -0.241
4.46          -0.191
4.76          -0.147
5.26          -0.092
5.76          -0.059
6.76          -0.025
7.76          -0.012
9.76          -0.003

C=CCCC=C and c1ccncc1 (pyridine), C···C

distance (Å)  energy (eV)
3.31          -0.086
3.51          -0.135
3.71          -0.147
3.91          -0.139
4.11          -0.124
4.41          -0.099
4.71          -0.075
5.21          -0.047
5.71          -0.030
6.71          -0.013
7.71          -0.006
9.71          -0.002

* * *

# Conformers (computed, gas phase, atoms numbered as in the SMILES, hydrogens last, ±0.4 kJ/mol)

## N#CC/C=C/C=O

conformer	shape	ΔE (kJ/mol)
1	C2-C3-C4-C5 0°; C4-C5-C6-O7 -180°	0.00
2	C2-C3-C4-C5 -124°; C4-C5-C6-O7 180°	2.79
3	C2-C3-C4-C5 0°; C4-C5-C6-O7 0°	4.07
4	C2-C3-C4-C5 -123°; C4-C5-C6-O7 6°	10.66

## CC(C)[C@@H](CC[C@]12CCCC[C@@H]1CCS2)c1ncc[nH]1

conformer	shape	ΔE (kJ/mol)
1	C1-C2-C4-C5 51°; C2-C4-C5-C6 56°; C4-C5-C6-C7 180°; C5-C6-C7-C8 -56°; C2-C4-C16-N17 -46°; C6 on C7 axial; S15 on C7 equatorial; C13 on C12 equatorial	0.00
2	C1-C2-C4-C5 -180°; C2-C4-C5-C6 -55°; C4-C5-C6-C7 -164°; C5-C6-C7-C8 -54°; C2-C4-C16-N17 -73°; C6 on C7 axial; S15 on C7 equatorial; C13 on C12 equatorial	4.44
3	C1-C2-C4-C5 178°; C2-C4-C5-C6 -141°; C4-C5-C6-C7 -66°; C5-C6-C7-C8 -43°; C2-C4-C16-N17 -71°; C6 on C7 axial; S15 on C7 equatorial; C13 on C12 equatorial	7.15
4	C1-C2-C4-C5 59°; C2-C4-C5-C6 180°; C4-C5-C6-C7 169°; C5-C6-C7-C8 179°; C2-C4-C16-N17 -67°; C6 on C7 axial; S15 on C7 equatorial; C13 on C12 equatorial	7.90
5	C1-C2-C4-C5 175°; C2-C4-C5-C6 -58°; C4-C5-C6-C7 -168°; C5-C6-C7-C8 -56°; C2-C4-C16-N17 91°; C6 on C7 axial; S15 on C7 equatorial; C13 on C12 equatorial	8.28

## CC(=O)NCC(C)(C)C(F)(F)F

conformer	shape	ΔE (kJ/mol)
1	C1-C2-N4-C5 179°; C2-N4-C5-C6 102°; N4-C5-C6-C7 -169°; C5-C6-C9-F10 61°	0.00

[Exercise]
How many lines above contain "isolated"?

[Solution]
1

Spoiler:  The day in question is the 17th.  Now you can go watch the dog videos.

For those of you still here, moments of transition are the most important points in time when talking about the more esoteric SCIENCE!s.  So even though MERCURY RETROGRADE just sucks overall, the day that it goes retrograde is the worst of the lot.  Conversely, the day it goes back to doing what it’s supposed to do is a lucky day.  And in this case, it happens to be the 17th.  But wait!   There’s more!  On that day, the Moon also comes into alignment with said direct-motioning Mercury, giving a bit of extra oomph to the luck pulse that’s emitted (for yetisyn, this is the equivalent vibratory emanation on the slack plane).

For Taurus, things get even better.  Not only do you get to mainline Mercury (As a chemist with an industrial hygiene background I do not recommend injecting mercury) but on that day Jupiter enters your house so you get even more luck.  The moon is close behind on the next day.

If you’re having an unauthorized or otherwise unpopular romantic relationship, Cancer says discretion is especially important this week.

Taurus: The Tower reversed – Because the stars are so good for you this week, the traditional reading of this card can’t possibly be correct. So let’s see, what does this look like? Hmmm. I’m going with… rocket? And the two people flying up are superheroes escorting it? Sounds like an exciting time, whatever it is.

Gemini: Knight of Wands –  Departure, absence, flight, emigration.

Cancer: Ace of Swords reversed – This is about the downside of using force: yanking the starter cord out of the mower, stripping screws, inciting a rebellion against you, that sort of thing. This is in stark contrast with Strength.

Leo: Strength – Al of the good things about being Strong with none of the downsides. That’s for Cancer to deal wiht.

Virgo: Queen of Coins – Opulence, generosity, magnificence, security, liberty. 

Libra: The Star – Loss, theft, privation, abandonment, hope and bright prospects

Scorpio: The World reversed – This is about a world being small and unchanging.

Sagittarius: The blank card –

Capricorn: The Hermit – Prudence, circumspection, treason, dissimulation, roguery, corruption. There is a reason this coot is living off by himself.

Aquarius: 5 of Swords – Degradation, destruction, revocation, infamy, dishonor, loss.

Pisces: The Moon – Hidden enemies, danger, calumny, darkness, terror, deception, occult forces, error. 

Aries: The High Priestess reversed – Passion, conceit, surface knowledge.